[Input]
Relaxed molecules: calculated positions (pm); atoms in the order of the SMILES, hydrogens last

# C=C[C@H]1C=C[C@@H](OC(C)=O)C=C1

{"atoms": ["C", "C", "C", "C", "C", "C", "O", "C", "C", "O", "C", "C", "H", "H", "H", "H", "H", "H", "H", "H", "H", "H", "H", "H"],
 "positions": [[-292.5, 7.9, 296.6], [-201.2, 22.8, 201.0], [-147.7, -89.7, 115.9], [-182.2, -65.0, -28.1], [-91.9, -52.1, -125.1], [54.9, -64.6, -102.4], [113.3, 62.2, -144.1], [243.6, 57.9, -177.6], [293.1, 193.8, -217.0], [310.3, -42.5, -174.8], [91.0, -92.7, 39.9], [0.2, -104.5, 136.8], [-327.7, 92.1, 354.3], [-334.5, -89.3, 319.7], [-160.3, 120.9, 179.5], [-197.3, -181.7, 148.7], [-287.6, -55.5, -51.3], [-123.2, -32.2, -226.9], [97.8, -141.0, -167.3], [290.2, 259.4, -130.3], [394.8, 185.8, -253.9], [228.2, 236.7, -293.0], [196.3, -104.2, 61.1], [32.4, -124.9, 238.1]]}

Double bonds: C1=C2, C4=C5, C8=O10, C11=C12

C6 [C@@H]: H19, O7, C11 clockwise seen from C5

# C/C=C/[C@@H]1C[C@@H]1OC(C)=O

{"atoms": ["C", "C", "C", "C", "C", "C", "O", "C", "C", "O", "H", "H", "H", "H", "H", "H", "H", "H", "H", "H", "H", "H"],
 "positions": [[87.5, -310.2, -68.9], [139.8, -179.1, -19.5], [66.7, -88.6, 45.8], [119.4, 40.5, 93.4], [59.5, 104.0, 217.8], [34.1, 163.8, 84.5], [-97.8, 149.2, 36.6], [-111.0, 164.4, -97.3], [-252.7, 140.1, -139.3], [-20.0, 194.2, -169.8], [96.8, -317.4, -177.3], [-17.4, -322.7, -42.7], [143.6, -393.4, -26.3], [244.3, -157.3, -39.2], [-38.0, -109.0, 65.7], [225.1, 56.3, 76.5], [124.5, 156.3, 286.2], [-23.0, 50.9, 263.0], [80.7, 256.9, 56.2], [-319.3, 207.1, -85.3], [-280.9, 38.1, -114.2], [-261.8, 155.9, -246.2]]}

Double bonds: C2=C3, C8=O10

C2=C3 E: C1 and C4 on opposite sides

# S/C=C/CCl

{"atoms": ["S", "C", "C", "C", "Cl", "H", "H", "H", "H", "H"],
 "positions": [[-108.1, 29.4, -246.8], [-77.9, -15.2, -80.6], [23.0, 24.9, -2.9], [35.8, -19.6, 138.2], [184.3, -118.7, 161.3], [-1.3, 108.7, -261.2], [-153.1, -83.1, -42.2], [99.5, 91.3, -41.0], [-48.1, -81.6, 168.4], [45.9, 64.0, 206.7]]}

Double bond: C2=C3

C2=C3 E: S1 and C4 on opposite sides

# C=CC/C=N/C(=O)CP(C)C

{"atoms": ["C", "C", "C", "C", "N", "C", "O", "C", "P", "C", "C", "H", "H", "H", "H", "H", "H", "H", "H", "H", "H", "H", "H", "H", "H"],
 "positions": [[-360.7, 24.1, 334.2], [-242.3, -11.4, 284.4], [-223.2, -75.3, 149.8], [-148.4, 15.7, 57.8], [-31.2, -11.7, 16.6], [27.1, 81.0, -73.7], [-31.0, 119.4, -173.0], [168.4, 116.3, -40.8], [295.1, 12.3, -130.2], [248.8, 46.5, -304.2], [223.8, -156.0, -112.9], [-369.0, 70.4, 431.3], [-452.1, 7.0, 279.0], [-152.3, 7.1, 341.7], [-167.4, -168.5, 158.7], [-320.9, -96.7, 105.9], [-197.9, 108.7, 28.5], [187.2, 105.0, 65.9], [187.5, 219.3, -70.6], [306.7, -20.2, -368.1], [275.4, 149.1, -329.9], [142.6, 31.9, -323.1], [220.7, -184.4, -7.8], [289.6, -225.4, -165.3], [123.3, -164.2, -154.2]]}

Double bonds: C1=C2, C4=N5, C6=O7

C4=N5 E: C3 and C6 on opposite sides

# C=CCCNC(=O)[C@@H](N)[S@@](C)=O

{"atoms": ["C", "C", "C", "C", "N", "C", "O", "C", "N", "S", "C", "O", "H", "H", "H", "H", "H", "H", "H", "H", "H", "H", "H", "H", "H", "H"],

[To do]
Write out the line before this that has "108.7, -261.2],".

[Result]
 "positions": [[-108.1, 29.4, -246.8], [-77.9, -15.2, -80.6], [23.0, 24.9, -2.9], [35.8, -19.6, 138.2], [184.3, -118.7, 161.3], [-1.3, 108.7, -261.2], [-153.1, -83.1, -42.2], [99.5, 91.3, -41.0], [-48.1, -81.6, 168.4], [45.9, 64.0, 206.7]]}

Organic, Inc.
Natural Foods and How They
Samuel Fromartz; Harcourt:
294 pp., $25
Brett Levy
Staff Writer
the structured world of chemistry, "organic" simply means a compound
containing a carbon atom. In the messy world of food, the organic industry
regularly struggles with what the movement should mean.
Fromartz captures this colorful food fight in "Organic, Inc." by
taking the reader through the now multibillion-dollar industry's history.
Rather than focus on hippies and food co-ops, Fromartz begins by following the
forgotten progenitors of this movement: the growers.
steam as early as the 1930s, a few farmers shunned chemical pesticides in an
effort to return to basics and harvest only what the land could naturally
sustain. Later, other growers joined in the practice out of a disgust with the
heavy use of pesticides and concern that these chemicals could be unhealthy for
people and animals alike.
small farmers joined the movement when they realized that organic food could be
sold at a premium. Some of them even became true believers.
for the most part, agriculture in America, especially on the mega farms of
California, means bigger is better. This forced many organic farmers to expand
rapidly and behave more like large, conventional food companies.
illustrates this better than organic bagged salad, which was introduced by
California farmers and Berkeley-area chefs trying to provide a tastier
alternative to ubiquitous iceberg lettuce. But as demand for bagged salad grew
nationally, smaller farmers were swallowed up or forced out of business by the
big players, both organic and non-organic.
a freelance business journalist, provides equally interesting stories about the
origins of modern organic strawberries and breakfast cereals. Whereas the
bagged salad scenario has a kind of accidental quality in which the little guy
is run over, there is no happenstance in Fromartz's telling of conventional-food
behemoth Dean Foods taking over the nation's largest organic soy- and cow-milk
bigger and bigger companies jumped into the movement, spurred on by federal
organic criteria that standardized patchwork rules passed by states, other
growers have had to fight to keep the industry true to its original goals. The
purists won some major battles -- such as limiting the use of certain chemicals
in processing organic food -- but it is unclear whether they will be able to
hold out against industry players.
history of organic food is colorful, but these policy debates make this book
important. Fromartz makes it clear just how precarious this movement has been,
as regulators and advocates for the mainstream agricultural industry fight for
exceptions in organic rules and small farmers are endangered by shrinking
profit margins.
avoids descending into the bleak tones often found in recent books on the food
industry, such as "Diet for a Dead Planet," in which Christopher D.
Cook describes in gory detail how mad cow disease made its way to the U.S. and
how millions of gallons of animal waste is dumped into this nation's rivers and
the perils facing the industry, the tone of "Organic, Inc." is much
more upbeat and optimistic. After all, organic has infiltrated the nation's
largest grocery chains, and farmers' markets continue to thrive. Organic, for
better and worse, has gone mainstream.
Brett Levy, a systems analyst at The Times, regularly writes about
health and nutrition at